A struct is a type that's composed of other types. The elements in a struct are calledfields. Like tuples, the fields in a struct can have different data types. A significant benefit of the struct type is that you can name each field so it's clear what the value means. ...
A struct is a type that's composed of other types. The elements in a struct are calledfields. Like tuples, the fields in a struct can have different data types. A significant benefit of the struct type is that you can name each field so it's clear what the value means. ...
define_syntax http://courses.cs.washington.edu/courses/cse341/ 华盛顿大学cse341编程语言课程:介绍了ML、Racket、Ruby三门语言,也曾在Coursera上开过这个课程。
Next comes simulation data. The piece continues afterwards.
=====
Crystal structures (computed, ±3 kJ/mol per atom)

Li5Mn3F14
Space group Pna2_1 (No. 33), 88 atoms in the conventional cell
Cell: a = 10.608 Å, b = 7.559 Å, c = 12.628 Å
Li ×4 at 0.0794 0.4470 0.9676
Li ×4 at 0.0944 0.2500 0.7062
Li ×4 at 0.1040 0.8007 0.7025
Li ×4 at 0.2754 0.2155 0.9390
Li ×4 at 0.2026 0.3454 0.5100
Mn ×4 at 0.9957 0.9973 0.5086
Mn ×4 at 0.1376 0.4885 0.2521
Mn ×4 at 0.1722 0.9946 0.2601
F ×4 at 0.9811 0.3956 0.2584
F ×4 at 0.0911 0.1827 0.5614
F ×4 at 0.1045 0.1911 0.9696
F ×4 at 0.0460 0.0617 0.1656
F ×4 at 0.0643 0.0663 0.3637
F ×4 at 0.1231 0.8328 0.5384
F ×4 at 0.1317 0.8486 0.9818
F ×4 at 0.0711 0.7492 0.2625
F ×4 at 0.1256 0.4982 0.1056
F ×4 at 0.1312 0.5053 0.4084
F ×4 at 0.2008 0.0766 0.7567
F ×4 at 0.2179 0.4260 0.6555
F ×4 at 0.2156 0.4185 0.8627
F ×4 at 0.2350 0.2506 0.2521
Volume 253.1 Å³ per formula unit, formation energy -6207 kJ/mol

AsCl5
Space group Pmmn (No. 59), 12 atoms in the conventional cell, origin choice 2
Cell: a = 6.980 Å, b = 7.615 Å, c = 6.172 Å
As ×2 at 0.2500 0.7500 0.8318
Cl ×4 at 0.2500 0.4582 0.8327
Cl ×4 at 0.4890 0.2500 0.3472
Cl ×2 at 0.7500 0.2500 0.8239
Volume 164.0 Å³ per formula unit, formation energy -342 kJ/mol
=====
https://docs.microsoft.com/zh-cn/cpp/c-language/null-statement-c?view=vs-2017 typedef的用法,C语言typedef详解 http://c.biancheng.net/view/298.html http://www.runoob.com/cprogramming/c-typedef.html https://www.tutorialspoint.com/cprogramming/c_typedef.htm The C programming language provides ...
Typedefs are a C language feature that lets you create aliases for types. This is extremely useful to make complicated compound types (like structs and function pointers) readable and handlable (in C++ there are even situations where you must typedef a type). For (3): You should always pre...
Relaxed crystal structures (calculated, ±0.05 eV per atom)

### Cu3ErS3
Space group P-31m (No. 162), 14 atoms in the conventional cell
Cell: a = 6.657 Å, c = 6.269 Å
Er ×2 at 0.3333 0.6667 0.5000
Cu ×6 at 0.0000 0.3388 0.8707
S ×6 at 0.3320 0.3320 0.7445
Volume 120.3 Å³ per formula unit, formation energy -7.53 eV per formula unit

---

### Sr11Ge4N6
Space group P4/nbm (No. 125), 42 atoms in the conventional cell, origin choice 2
Cell: a = 7.259 Å, c = 18.651 Å
Sr ×8 at 0.5788 0.4212 0.5991
Sr ×8 at 0.9701 0.0299 0.1294
Sr ×4 at 0.7500 0.7500 0.7256
Sr ×2 at 0.7500 0.7500 0.0000
Ge ×4 at 0.7500 0.2500 0.2581
Ge ×2 at 0.7500 0.2500 0.0000
Ge ×2 at 0.2500 0.2500 0.5000
N ×4 at 0.2500 0.2500 0.8560
N ×8 at 0.3946 0.6054 0.6835
Volume 491.3 Å³ per formula unit, formation energy -14.46 eV per formula unit

---

### K2LiFeF6
Space group Fm-3m (No. 225), 40 atoms in the conventional cell
Cell: a = 7.936 Å
K ×8 at 0.2500 0.2500 0.2500
Li ×4 at 0.0000 0.0000 0.0000
Fe ×4 at 0.0000 0.5000 0.0000
F ×24 at 0.7428 0.0000 0.0000
Volume 125.0 Å³ per formula unit, formation energy -29.88 eV per formula unit
Same arrangement of atoms: K2AgAlCl6, Ba2CeWO6, Cs2AgCeI6, Cs2TlCuBr6

---

### Li31Zr2As13
Space group R3m (No. 160), 138 atoms in the conventional cell
Cell: a = 4.283 Å, c = 139.360 Å
Li ×3 at 0.0000 0.0000 0.0575
Li ×3 at 0.0000 0.0000 0.0206
Li ×3 at 0.6667 0.3333 0.0467
Li ×3 at 0.6667 0.3333 0.0665
Li ×3 at 0.6667 0.3333 0.0843
Li ×3 at 0.3333 0.6667 0.1100
Li ×3 at 0.3333 0.6667 0.0719
Li ×3 at 0.3333 0.6667 0.0919
Li ×3 at 0.0000 0.0000 0.1177
Li ×3 at 0.0000 0.0000 0.0974
Li ×3 at 0.0000 0.0000 0.1363
Li ×3 at 0.6667 0.3333 0.1607
Li ×3 at 0.6667 0.3333 0.1251
Li ×3 at 0.3333 0.6667 0.1471
Li ×3 at 0.3333 0.6667 0.1856
Li ×3 at 0.0000 0.0000 0.1732
Li ×3 at 0.0000 0.0000 0.2118
Li ×3 at 0.6667 0.3333 0.2335
Li ×3 at 0.6667 0.3333 0.1981
Li ×3 at 0.3333 0.6667 0.2226
Li ×3 at 0.3333 0.6667 0.2410
Li ×3 at 0.3333 0.6667 0.2615
Li ×3 at 0.0000 0.0000 0.2874
Li ×3 at 0.0000 0.0000 0.2489
Li ×3 at 0.0000 0.0000 0.2669
Li ×3 at 0.6667 0.3333 0.2748
Li ×3 at 0.6667 0.3333 0.2927
Li ×3 at 0.6667 0.3333 0.3127
Li ×3 at 0.3333 0.6667 0.3006
Li ×3 at 0.3333 0.6667 0.3186
Li ×3 at 0.0000 0.0000 0.3272
Zr ×3 at 0.6667 0.3333 0.0080
Zr ×3 at 0.3333 0.6667 0.0336
As ×3 at 0.6667 0.3333 0.3334
As ×3 at 0.6667 0.3333 0.0271
As ×3 at 0.3333 0.6667 0.0523
As ×3 at 0.0000 0.0000 0.0768
As ×3 at 0.6667 0.3333 0.1026
As ×3 at 0.3333 0.6667 0.1282
As ×3 at 0.0000 0.0000 0.1548
As ×3 at 0.6667 0.3333 0.1794
As ×3 at 0.3333 0.6667 0.2040
As ×3 at 0.0000 0.0000 0.2308
As ×3 at 0.6667 0.3333 0.2566
As ×3 at 0.0000 0.0000 0.3082
As ×3 at 0.3333 0.6667 0.2824
Volume 738.0 Å³ per formula unit, formation energy -32.00 eV per formula unit

---

### InSbO4
Space group P2_1/c (No. 14), 24 atoms in the conventional cell
Cell: a = 7.461 Å, b = 5.202 Å, c = 7.378 Å, β = 100.89 °
In ×4 at 0.8418 0.7423 0.1422
Sb ×4 at 0.6686 0.2476 0.3149
O ×4 at 0.8069 0.5550 0.3967
O ×4 at 0.8999 0.0691 0.3143
O ×4 at 0.6770 0.3968 0.0638
O ×4 at 0.4332 0.4222 0.3068
Volume 70.3 Å³ per formula unit, formation energy -10.83 eV per formula unit

---

### LiLuAu2
Space group Fm-3m (No. 225), 16 atoms in the conventional cell
Cell: a = 6.666 Å
Li ×4 at 0.5000 0.0000 0.5000
Lu ×4 at 0.5000 0.5000 0.5000
Au ×8 at 0.7500 0.2500 0.7500
Volume 74.0 Å³ per formula unit, formation energy -2.53 eV per formula unit
Same arrangement of atoms: MgTmCd2, Ru2GaSn, Nb2TcRu, Y2RuPt
Question is similar to this: How to return dynamic type struct in Golang? Here is update for code: b := c.mainHelper.GetModelBy("id", id, modelName).(map[string]interface{}) mapstructure.Decode(b, &model) if modelName == "a"{ model.Photos = []string{"ph1","ph2"} } if mode...
al-language Sao chép var MyExpression: Integer; begin MyExpression:= 5 + 2 * 3; // Will result in MyExpression: 11 end; Depending on the data types that you use with arithmetic operators, you can get other data types as a result.al-language Sao chép ...
What's new in C# Tutorials Language-Integrated Query (LINQ) Asynchronous programming C# concepts How-to C# articles Advanced topics Reflection and attributes Overview Create custom attributes Access attributes using reflection How to create a C/C++ union by using attributes Generics and attribut...
You can control the visibility of common language runtime (CLR) types. When your assembly is referenced, you control whether types in the assembly are visible or not visible outside the assembly. publicindicates that a type is visible to any source file that contains a#usingdirective for the...
C、typedef不是语句,#define是语句 D、typedef不是语句,#define不是语句 免费查看参考答案及解析 题目: define("FIRST-NAME","John");这个语句会产生什么? A、一个定义 B、一个变量 C、特殊的字符 D、一个常量 免费查看参考答案及解析 题目: 24. ()define()A. asB. beC. andD. in 免费查看参考答...